Hell Lost
Demolished Figures of Final Judgment
Photos by Josiah Whitney Bennett
Bian An { Ann Bennett Spence }
For over five hundred years, a Daoist temple stood in Beijing. It included eighteen Temples of Hell, each depicting a court of the final judgment, with hundreds of grotesque statues of judges, executioners, and those punished on judgment day for their lifetime misdeeds. Then, in the 1960s, the statues were destroyed by Red Guards seeking to demolish all traces of religion in China. They smashed Buddhist, Daoist, and Confucian temples, churches and shrines, and other places of worship.
Joe Bennett, a young American living and working in China in the 1940s, photographed the dramatic statues before they were destroyed by the Red Guards. The photos in this book are among the last records of the temples’ demons and victims.
For worshipers and tourists, China has now restored the Temples of Hell. You can visit them in Beijing. But gone are the original figures, the gripping monsters. They are a lost Hell, remembered in Bennett’s images.

Nancy | Nianci
A Story of Wars
by Bian An
Nancy | Nianci is a fast-moving novel of war, complex love, fractured family, rebellion against tradition—and choices that cannot be undone.
China is under ferocious attack by Japan, and for Nianci Zhou, a college student in Peking who has demonstrated against Japan, danger increases by the day. When she falls for a young American, bitter race issues emerge.
Breaking from family, Nianci casts her lot with America. She chooses freedom, or so she thinks.
But then she finds herself trapped, completely cut off from her family by the cataclysmic rupture between China and America in 1949. What does it mean to be an American in this time?
Available in Hardback, Paperback and eBook formats.

Come from Nowhere
A Memoir in Two Halves
Bian An { Ann Bennett Spence }
In memoir, they say the value is not just in the words but in the author’s identity. What claim does the writer have, what claim on this story involving China? Are these just the words of an American with some exotic background? Or of a half-Chinese whose roots are breaking through the western culture paved over top? Whether Chinese or American or both, I lived this story. You can decide for yourself.
I was born Bian An to a Chinese mother and an American father. They’d met as college students in Beijing during the invasion of China by Japan. Then came World War II, the Chinese civil war, and later the Vietnam War. In these pages I bridge the two halves of my upbringing, to reach my mother’s American descendants, my children, who were too young to know their Chinese grandmother, and who live wholly American. This bridge is complex and time is short.
Available in Hardback, Paperback and eBook formats.
“Couldn’t put it down, read it in two sittings.
Perspectives that no one else has, and a storyteller’s ability to tell them.”
—Craig Burr, Co-founder of Burr, Egan & Deleage
“A saga for the ages. It illuminates a tragic period in history that should be better understood.”
—Julie J. Kidd, President, Endeavor Foundation
“Loved it. A very powerful book. The story is a remarkable one; in fact,
I think you have just scratched the surface.”
—Richard Chow, author, formerly head of EnergyWorks Asia
“This deeply moving book is at the intersection of history and biography.
The story of the daughter of a distinguished Beijing family is set against the horror of the
Japanese invasion of China and the civil war that followed.”
—Diana Lary, Director, Centre of Chinese Research, University of British Columbia
“An extraordinary read! Dramatically changed my perspective on those years of war in China.”
—David deWilde, Founder, Chartwell Partners
“Fast-paced and engaging, this takes us back to Japan’s invasion of China which led to Pearl Harbor and Hiroshima. Granddaughter of China’s renowned Liang Qichao, Nancy/Nianci gives a raw and fresh perspective on love, freedom, and sacrifice.”
—Nora Wu, formerly Vice-Chair, PwC International
“I’m delighted that it’s now possible for the world to see this story. A narrative derived from the writings of someone who lived through the experience is the most valuable kind of history.”
—Fenrong Liu, Professor, Department of Philosophy, Tsinghua University

Bian An (卞 安) is the pen name of Ann Bennett Spence, a writer who tells stories of America, Asia, and also elements of the Asian-American experience. She wrote the novel titled Nancy Nianci: A Story of Wars to describe her mother’s forced departure from wartime China and her experience in America as a Chinese immigrant. She also edited and provided Preface and footnotes for Zhou Nianci’s book, Time to Change Your Vision: A Novel of Modern China, written under the pen name “Gui”.
An(n) is influenced by memories of Asia and by a Chinese mother who was an extraordinary story-teller and writer who tried to bring her own unique background to American readers. Beyond early childhood and as a young adult, for political reasons, An(n) never knew her Chinese family. They were lost to her. Her American family, in contrast, were an important part of her upbringing. Through this side of her family, she’s been deeply influenced by a complex set of histories firmly rooted in the American experience.
Having completed two years as a DCI Fellow (at the Distinguished Careers Institute of Stanford University) which enabled her to research her historical novel, An(n) continues to write and publish short stories and flash fiction as well as memoir. She lives in Exeter NH and Boston, with her husband Richard Bowers. Her three adult children live in various parts of the New York City area, where she visits often.
More Background
Bian An came to writing both early and late. As a child in Nanjing and Taipei, she was taught to write Chinese characters on the red-grid hanzi paper used in Chinese schools. From earliest memory, she began to learn stories about China and her Chinese forebears, told by her mother Zhou Nianci. Her father, Josiah Bennett, was an American, and thus Bian An’s maiden name was Ann Bennett. Her parents had intended to raise their children in China, but politics and war intervened, and they were unable to. Instead, they lived in other parts of the world – Washington DC, Tel Aviv, and Lagos, as well as Nanjing and Taipei. An(n) spent two years at a small boarding school before entering Wellesley College. When she married Michael Spence at 22, Ann Spence became the name she’s known by in everyday matters. As Ann Spence, she went on to a graduate degree from Harvard University in East Asian studies.
After business school, An(n) used the name Ann Bennett Spence. While specializing in endowment governance and strategic issues at nonprofit organizations, she wrote many reports for trustees and others in higher education, foundations, museums, and other nonprofit organizations. Some of her written reports became “classics” of their time and place, sought after by trustees.
It was only when she turned her attention to creative writing, as distinct from expository writing, that she decided to use a pen name, Bian An – her original and childhood name. With this pen name, she returns often to her roots in China and other countries, other times.

Keep only the lines further down with "phase".

~~~
# Calculated molecules in contact (gas phase, best geometry found, against the relaxed molecules far apart, ±0.4 kJ/mol)

pair                                     interaction energy (kJ/mol)  closest contact
chloride, [Cl-] with nitrogen, N#N       -9.8                         Cl···N 3.57 Å
CC[C@@H](N)Cl with formaldehyde, C=O     -22.1                        H···O 2.13 Å
[C-]#[N+]CC1CC1 with toluene, Cc1ccccc1  -24.6                        H···H 2.60 Å
CO[C@@](C)(O)Br with ethane, CC          -11.0                        H···H 2.10 Å

3
[Cl-] and N#N, interaction energy -9.8 kJ/mol
Cl -0.4238 1.5591 -1.7134
N 0.4372 -0.3807 1.1586
N -0.0134 -1.1784 0.5548

17
CC[C@@H](N)Cl and C=O, interaction energy -22.1 kJ/mol
C 1.3428 0.3057 -0.8357
C 0.1005 0.3353 -1.7118
C -1.1961 0.0666 -0.9757
N -1.2073 -1.1540 -0.2868
Cl -1.5247 1.5482 0.1474
H 1.2769 1.0543 -0.0476
H 2.2259 0.5236 -1.4332
H 1.4878 -0.6697 -0.3743
H 0.1731 -0.4323 -2.4848
H 0.0146 1.2995 -2.2103
H -2.0459 0.1258 -1.6470
H -2.1075 -1.3580 0.1184
H -0.4960 -1.2224 0.4314
C 0.4862 -0.0897 2.8353
O 0.5926 -1.1465 2.2583
H -0.0953 0.7387 2.4090
H 0.9723 0.0749 3.8073
~~~

# Calculated molecules in contact (gas phase, best geometry found, against the relaxed molecules far apart, ±0.4 kJ/mol)